By His Excellency's Command
Christian Porter
Part 1--Preliminary 1
1............ Name............................................................................................................................. 1
2............ Commencement............................................................................................................. 1
3............ Authority....................................................................................................................... 1
4............ Definitions..................................................................................................................... 1
Part 2--Forms 3
5............ Prescribed forms........................................................................................................... 3
6............ Optional forms.............................................................................................................. 3
Part 3--Controlled operations 5
7............ Corresponding State controlled operations laws............................................................ 5
8............ Requirements for indemnification of participants against civil liability.......................... 5
Part 4--Assumed identities 7
9............ Corresponding assumed identity laws........................................................................... 7
10.......... Requirements for indemnification of authorised persons............................................... 7
Part 5--Witness identity protection for operatives 9
11.......... Corresponding witness identity protection laws............................................................ 9
12.......... Meaning of civil proceeding.......................................................................................... 9
Part 6--Protecting vulnerable persons 10
13.......... Video recordings--persons who may conduct interview............................................ 10
Part 7--Sentencing, imprisonment and release of federal offenders 11
14.......... State and Territory pre-release permit schemes that apply to federal offenders............ 11
15.......... Additional sentencing alternatives--State and Territory sentences and orders............ 11
16.......... Offences for which a court may impose certain conditions......................................... 12
Part 8--Forensic procedures 13
17.......... Persons appropriately qualified to carry out forensic procedures................................ 13
18.......... Persons authorised to access information on DNA databases..................................... 14
19.......... Corresponding laws--forensic procedures and DNA databases................................. 14
Part 9--Pardons, quashed convictions and spent convictions 15
20.......... Exclusions from Divisions 2 and 3 of Part VIIC of the Act........................................ 15
21.......... Exclusions from Division 3 of Part VIIC of the Act (spent convictions).................... 15
Part 10--Miscellaneous 16
22.......... ACC delegates............................................................................................................. 16
Part 11--Application, saving and transitional provisions 17
Division 1--Transitional matters relating to the Crimes Regulations 1990 17
23.......... Things done under the Crimes Regulations 1990........................................................ 17
24.......... Conduct, event, circumstances occurring before commencement................................ 17
25.......... Forms prescribed under the Crimes Regulations 1990................................................ 17
26.......... Application of indemnification requirements............................................................... 18
27.......... Sentences or orders under section 20AB of the Act.................................................... 18
Division 2--Transitional matters relating to the Crimes Legislation Amendment (Serious and Organised Crime) Act 2010 19
28.......... Transitional matters relating to the Crimes Legislation Amendment (Serious and Organised Crime) Act 2010 19
Schedule 1--Forms 21
(numbers from a calculation from elsewhere)
+++
## Crystal structure (calculated, ±0.03 eV per atom)

MgMoO3
Space group Pnma (No. 62), 20 atoms in the conventional cell
Cell: a = 5.310 Å, b = 7.595 Å, c = 5.176 Å
Mg ×4 at 0.0415 0.2500 0.0065; neighbours 4 O at 2.01–2.08 Å
Mo ×4 at 0.0000 0.0000 0.5000; neighbours 6 O at 1.99–2.06 Å
O ×4 at 0.5853 0.7500 0.8731; neighbours 2 Mg at 2.01–2.08 Å, 2 Mo at 2.06 Å
O ×8 at 0.3223 0.4338 0.6726; neighbours 2 Mo at 1.99 Å, 1 Mg at 2.04 Å
Volume 52.2 Å³ per formula unit, formation energy -11.43 eV per formula unit
+++
The article goes on here.
Form 1--Document relating to other offences to be taken into account 21
Form 2--Warrant authorising the detention of a person where parole or licence automatically revoked 24
Form 3--Notice of proposed revocation of parole order or licence 26
Form 4--Warrant for arrest where parole order or licence has been revoked 27
Form 5--Warrant authorising detention where parole order or licence has been revoked 28
Form 6--Warrant authorising the remand of a person where parole order or licence has been revoked 30
Form 7--Order for the detention of a person where parole order or licence has been revoked 31
Form 8--Notification of breach of conditions where parole order or licence has been revoked 32
Form 9--Summons to appear 33
Form 10--Order and recognisance where discharge without conviction 34
Form 11--Order and recognisance where release without passing sentence 37
Form 12--Order and recognisance where sentenced 40
Form 13--Warrant under paragraph 20BF(3)(b) of the Act for arrest where release order revoked 43
Form 14--Warrant under subsection 20BF(5) of the Act authorising the detention of a person where release order revoked 44
Form 15--Warrant under subsection 20BF(6) of the Act authorising the remand of a person where release order revoked 45
Form 16--Warrant under paragraph 20BM(3)(b) of the Act for arrest where release order revoked 46
Form 17--Warrant under subsection 20BM(5) of the Act authorising the detention of a person where release order revoked 47
Form 18--Warrant under subsection 20BM(6) of the Act authorising the remand of a person where release order revoked 48
Form 19--Summons in relation to breach of psychiatric probation order or program probation order 49
Form 20--Warrant in relation to breach of psychiatric probation order or program probation order 50
Form 21--Warrant for arrest in relation to breach of psychiatric probation order or program probation order 51
Form 22--Certificate in relation to reparation for offences 52
Schedule 2--Spent convictions 53
1............ Exclusions from Division 3 of Part VIIC of the Act (spent convictions).................... 53